Copy the lines below from the one with "5.569 Å," on.

'''
# Crystal structure (computed, ±1.2 kcal/mol per atom)

### ZrTaRu2Si2
Space group Pm (No. 6), 18 atoms in the conventional cell
Cell: a = 6.524 Å, b = 3.717 Å, c = 11.166 Å, β = 90.40 °
Zr ×1 at 0.2882 0.5000 0.7084; neighbours 5 Si at 2.71–2.74 Å, 6 Ru at 2.87–3.03 Å, 2 Ta at 3.37 Å, 4 Zr at 3.39–3.72 Å
Zr ×1 at 0.2882 0.5000 0.2913; neighbours 5 Si at 2.72 Å, 6 Ru at 2.84–3.02 Å, 4 Ta at 3.34–3.40 Å, 2 Zr at 3.72 Å
Zr ×1 at 0.7901 0.5000 0.7924; neighbours 5 Si at 2.71–2.75 Å, 6 Ru at 2.87–3.02 Å, 2 Ta at 3.36–3.41 Å, 4 Zr at 3.39–3.72 Å
Ta ×1 at 0.4224 0.5000 0.0013; neighbours 5 Si at 2.65–2.70 Å, 6 Ru at 2.86–3.02 Å, 3 Ta at 3.29–3.72 Å, 3 Zr at 3.36–3.38 Å
Ta ×1 at 0.9176 0.5000 0.4967; neighbours 5 Si at 2.66 Å, 6 Ru at 2.86–3.03 Å, 3 Ta at 3.34–3.72 Å, 3 Zr at 3.34–3.41 Å
Ta ×1 at 0.7868 0.5000 0.2067; neighbours 5 Si at 2.67–2.69 Å, 6 Ru at 2.86–3.03 Å, 4 Ta at 3.29–3.72 Å, 2 Zr at 3.39 Å
Si ×1 at 0.0087 0.5000 0.0042; neighbours 6 Ru at 2.41–2.48 Å, 2 Ta at 2.69 Å, 1 Zr at 2.75 Å
Si ×1 at 0.5081 0.5000 0.5003; neighbours 6 Ru at 2.42–2.50 Å, 1 Ta at 2.67 Å, 2 Zr at 2.73 Å
Si ×1 at 0.9914 0.0000 0.3316; neighbours 3 Ru at 2.45–2.50 Å, 4 Ta at 2.66 Å, 2 Zr at 2.72 Å
Si ×1 at 0.4985 0.0000 0.8379; neighbours 3 Ru at 2.49–2.55 Å, 2 Ta at 2.65 Å, 4 Zr at 2.71 Å
Si ×1 at 0.5019 0.0000 0.1654; neighbours 3 Ru at 2.46–2.50 Å, 4 Ta at 2.66 Å, 2 Zr at 2.72 Å
Si ×1 at 0.9956 0.0000 0.6620; neighbours 3 Ru at 2.47–2.55 Å, 2 Ta at 2.67 Å, 4 Zr at 2.71 Å
Ru ×1 at 0.2514 0.0000 0.4974; neighbours 4 Si at 2.49 Å, 2 Ru at 2.78 Å, 2 Ta at 2.86 Å, 4 Zr at 2.97–3.01 Å
Ru ×1 at 0.7560 0.0000 0.0039; neighbours 4 Si at 2.46–2.49 Å, 2 Ru at 2.74–2.79 Å, 4 Ta at 2.86–2.93 Å, 2 Zr at 3.02 Å
Ru ×1 at 0.6245 0.0000 0.3759; neighbours 4 Si at 2.44–2.48 Å, 2 Ru at 2.75–2.79 Å, 4 Ta at 2.86–2.98 Å, 2 Zr at 3.02 Å
Ru ×1 at 0.1241 0.0000 0.8786; neighbours 4 Si at 2.45–2.55 Å, 2 Ru at 2.74–2.79 Å, 4 Zr at 2.87–3.02 Å, 2 Ta at 3.01 Å
Ru ×1 at 0.1243 0.0000 0.1239; neighbours 4 Si at 2.41–2.50 Å, 2 Ru at 2.74 Å, 2 Zr at 2.84 Å, 4 Ta at 3.02 Å
Ru ×1 at 0.6224 0.0000 0.6220; neighbours 4 Si at 2.42–2.55 Å, 2 Ru at 2.75–2.78 Å, 4 Zr at 2.87–3.03 Å, 2 Ta at 3.03 Å
Volume 90.2 Å³ per formula unit, formation energy -112 kcal/mol


# Crystal structures (±5 kJ/mol per atom)

TbRuSi
Space group Pnma (No. 62), 12 atoms in the conventional cell
Cell: a = 7.005 Å, b = 4.315 Å, c = 7.030 Å
Tb ×4 at 0.9851 0.7500 0.8152
Si ×4 at 0.3053 0.7500 0.1067
Ru ×4 at 0.8484 0.2500 0.5668
Volume 53.1 Å³ per formula unit, formation energy -234 kJ/mol

Tb2Ru3Si5
Space group Ibam (No. 72), 40 atoms in the conventional cell
Cell: a = 9.589 Å, b = 12.053 Å, c = 5.571 Å
Tb ×8 at 0.2674 0.6351 0.0000
Si ×4 at 0.5000 0.5000 0.7500
Si ×8 at 0.0000 0.7079 0.2500
Si ×8 at 0.8306 0.4049 0.5000
Ru ×8 at 0.9077 0.8541 0.5000
Ru ×4 at 0.0000 0.5000 0.2500
Volume 161.0 Å³ per formula unit, formation energy -808 kJ/mol

-----

Relaxed crystal structures (computed, ±0.03 eV/atom)

### MgLaAl11O19
Space group P6_3mc (No. 186), 64 atoms in the conventional cell
Cell: a = 5.569 Å, c = 21.964 Å
La ×2 at 0.6667 0.3333 0.2512; neighbours 12 O at 2.64–2.79 Å
Mg ×2 at 0.3333 0.6667 0.0270; neighbours 4 O at 1.90–1.95 Å
Al ×2 at 0.0000 0.0000 0.0029; neighbours 6 O at 1.85–1.92 Å
Al ×2 at 0.0000 0.0000 0.2375; neighbours 4 O at 1.76–1.84 Å
Al ×6 at 0.3334 0.1667 0.1072; neighbours 6 O at 1.85–1.96 Å
Al ×6 at 0.6631 0.8316 0.8919; neighbours 6 O at 1.83–2.01 Å
'''

Cell: a = 5.569 Å, c = 21.964 Å
La ×2 at 0.6667 0.3333 0.2512; neighbours 12 O at 2.64–2.79 Å
Mg ×2 at 0.3333 0.6667 0.0270; neighbours 4 O at 1.90–1.95 Å
Al ×2 at 0.0000 0.0000 0.0029; neighbours 6 O at 1.85–1.92 Å
Al ×2 at 0.0000 0.0000 0.2375; neighbours 4 O at 1.76–1.84 Å
Al ×6 at 0.3334 0.1667 0.1072; neighbours 6 O at 1.85–1.96 Å
Al ×6 at 0.6631 0.8316 0.8919; neighbours 6 O at 1.83–2.01 Å